**Calculated electron affinities of radicals (gas phase, 298.15 K, from a machine-learned potential, ±2 kJ/mol)**

| radical | anion | electron affinity (kJ/mol) |
| --- | --- | --- |
| CC(=O)[CH]NC(=O)C(N)S(C)(=O)=O | CC(=O)[CH-]NC(=O)C(N)S(C)(=O)=O | 220.2 |
| CC(=O)CNC(=O)[C](N)S(C)(=O)=O | CC(=O)CNC(=O)[C-](N)S(C)(=O)=O | 220.6 |
| [CH2]C(=O)CNC(=O)C(N)S(C)(=O)=O | [CH2-]C(=O)CNC(=O)C(N)S(C)(=O)=O | 259.7 |
| [CH2]S(=O)(=O)C(N)C(=O)NCC(C)=O | [CH2-]S(=O)(=O)C(N)C(=O)NCC(C)=O | 264.0 |
| CC(=O)C[N]C(=O)C(N)S(C)(=O)=O | CC(=O)C[N-]C(=O)C(N)S(C)(=O)=O | 349.7 |

Starting at the line with "220.6", write out the rest of the lines before this.

| CC(=O)CNC(=O)[C](N)S(C)(=O)=O | CC(=O)CNC(=O)[C-](N)S(C)(=O)=O | 220.6 |
| [CH2]C(=O)CNC(=O)C(N)S(C)(=O)=O | [CH2-]C(=O)CNC(=O)C(N)S(C)(=O)=O | 259.7 |
| [CH2]S(=O)(=O)C(N)C(=O)NCC(C)=O | [CH2-]S(=O)(=O)C(N)C(=O)NCC(C)=O | 264.0 |
| CC(=O)C[N]C(=O)C(N)S(C)(=O)=O | CC(=O)C[N-]C(=O)C(N)S(C)(=O)=O | 349.7 |

Kathleen Hickey, my Jazz dance teacher, recently asked us to reflect on some newspaper articles about "STEAM" (Science, Technology, Engineering, Art, and Math -- an addition to the usual acronym of "STEM"). Here's what I wrote.

As someone who's an artist (writer, musician, illustrator, dancer, improv theatre performer, and more), engineer (electrical/computer/software), and engineering education researcher, I have a whole tangle of thoughts on this topic that goes far beyond the confines of this short reflection, but I'll try to be brief.

I'll start by saying three things:

  1. I'm an artist and an engineering educator.
  2. The “STEAM” acronym annoys me terribly.
  3. The reason it annoys me is that I see “artist” and “engineer” as the same identity.

There's not a hard boundary between “STEM” and this “art stuff.” The acronym of STEAM does itself both a service and a disservice – yes, engineering and art should both taught, but to say they should be taught “alongside” one another seems to imply that they are separate things, and that we can split them into buckets and then conveniently stack them atop each other. Both articles treat “A” and “STEM” as distinct entities, with verbiage like “applying technology to the arts” or “incorporating the arts into science.”

This seems to imply that one has to choose sides, to code-switch, to belong (or at least belong first) to one culture or the other, which can start the two worlds touching – but will ultimately keep them from merging. It will also make it more difficult for people who identify with both to comfortably express themselves as fully integrated – the dominant rhetoric and metanarrative won't allow it. Pick one, or say you're one of those strange double-major, cross-disciplinary oddities; compartmentalize.

Art has engineering inside it; it always has. Partnering work teaches us about biology, friction, and structure. Choreography has patterns, repetition, shape. STEM has art inside it; it always has. We make color-coding choices in our graphs, dream about snakes to understand how benzene molecules circle together. This world is fluid and interconnected, and our minds are what tease everything apart. It becomes politically convenient to separate them into distinct departments and colleges and funding sources; it becomes a resource strategy to write grants calling for an “A” in “STEAM” – and so we do. Good things happen when we do that, to be sure.

But this is a story – one of many stories that could be told. And we must look at the narrators, and their motives, and the other interpretations that those narrators could have chosen but have instead rejected, and the functions that these stories serve.